Velusamy Karuppanna Gounder
Unrelated to the article above, a table of results:
=====
# Crystal structures of Y2Co17 (computed, ±7 meV/atom)

A) R-3m, 239.9 Å³ per formula unit, relative energy 0 meV/atom
   Y: 19 Co at 2.97–3.21 Å, 1 Y at 3.79 Å
   Co: 10 Co at 2.37–2.54 Å, 2 Y at 3.21 Å
   Co: 10 Co at 2.37–2.66 Å, 2 Y at 2.97 Å
   Co: 9 Co at 2.39–2.58 Å, 3 Y at 2.97–3.17 Å
   Co: 13 Co at 2.33–2.66 Å, 1 Y at 2.99 Å

B) P6_3/mmc, 239.8 Å³ per formula unit, relative energy 2 meV/atom
   Y: 20 Co at 2.88–3.13 Å
   Y: 18 Co at 2.94–3.23 Å, 2 Y at 4.04 Å
   Co: 10 Co at 2.34–2.66 Å, 2 Y at 2.94–2.99 Å
   Co: 10 Co at 2.38–2.54 Å, 2 Y at 3.13 Å
   Co: 13 Co at 2.31–2.66 Å, 1 Y at 2.88 Å
   Co: 9 Co at 2.40–2.61 Å, 3 Y at 3.02–3.23 Å

# Relaxed crystal structure (±0.03 eV/atom)

Sr2MgYCrO6
Space group Immm (No. 71), 22 atoms in the conventional cell
Cell: a = 5.741 Å, b = 5.783 Å, c = 9.030 Å
Sr ×4; neighbours 8 O at 2.68–2.95 Å
Y ×2; neighbours 6 O at 2.14–2.36 Å
Mg ×2; neighbours 4 O at 1.99 Å
Cr ×2; neighbours 6 O at 1.94–2.15 Å
O ×8; neighbours 1 Cr at 1.94 Å, 1 Mg at 1.99 Å, 1 Y at 2.14 Å, 2 Sr at 2.68 Å
O ×4; neighbours 1 Cr at 2.15 Å, 1 Y at 2.36 Å, 4 Sr at 2.93–2.95 Å
Volume 149.9 Å³ per formula unit, formation energy -2.776 eV/atom
=====
(Indira Gandhi Center for Atomic Research)
To handle a station black-out (SBO) event, sodium cooled fast reactors are equipped with passive systems to remove decay heat, which do not require external power source. The duration of SBO can extend up to a week. Decay heat removal in FBTR, depends on natural convection, driving flow through the core subassemblies and inter-wrapper spaces. The relatively low decay heat and the extended duration of SBO presents a risk of coolant freezing in the primary circuit inlet pipes. This impacts coolability of core, as flow through subassemblies would be impeded and major heat removal path would become ineffective. It becomes essential to understand heat transfer to reactor vault, temperature distribution in the primary sodium pool and evolution of inter-wrapper flow and clad temperature.
The present study aims to develop mathematical models for this scenario and investigates thermal hydraulics of the reactor. The study assumes that internal flow through subassemblies is impeded and only inter wrapper space is available for heat removal from core. Heat sink is provided by primary vessel sodium plenum and surrounding structural components. Ultimate heat sink is atmosphere. A two dimensional axisymmetric Computational Fluid Dynamics model of primary plenum is developed. Influence of reactor subassemblies on inter-wrapper flow, which act as primary heat removal path is modeled with the aid of appropriate momentum and heat sinks. Decay heat generation in core is obtained from available reactor physics calculations. Thermal effects of structures surrounding the reactor vessel (thermal capacity and resistance) are modeled using a one dimensional lumped parameter model, which supplies boundary conditions to the reactor vessel model.
Flow in primary reactor plenum is seen to be controlled by natural convection in the inter-wrapper space, carrying heat from reactor core to main plenum (above core region), which dissipates heat to the surrounding structures through reactor vessel. Flow and temperature in reactor plenum during duration of the transient is predicted and compared against available safety limits. These predicted temperatures are extended using a two dimensional model, to predict fuel and clad temperatures inside fuel subassemblies. Results reveal that fuel clad temperatures reach design safety limit(s) after two days. It is concluded that adequate time is available for deploying Emergency Diesel Generator(s) and initiation of double envelope cooling. Full paper would present the sequentially coupled thermal hydraulic model, evolution of inter-wrapper flow and finally clad temperature as a function of time.
Country/Int. Organization
Reactor Design Group, Indira Gandhi Center for Atomic Research, India
Primary author
Ram Kumar Maity
(Indira Gandhi Center for Atomic Research)
Puthiyavinayagam Pillai
(Indira Gandhi Center for Atomic Research)
Next comes simulation data. The article continues afterwards.
Lowest-energy products of mixtures of solids, 0 K (computed)

AlCl3 + LuCl3: no products of lower energy found
3 SnCl4 + 4 Lu → 3 Sn + 4 LuCl3   -22.50 ± 0.4 eV
La2S3 + Rh2S3: no products of lower energy found

---

Polymorphs of AlCl3 (±3 kJ/mol)

A) Cm, 103.6 Å³ per formula unit, relative energy 30.4 kJ/mol; a = 12.272 Å, b = 3.559 Å, c = 5.239 Å, β = 115.1 °
   Al (1.000, 0.500, 0.215): 4 Cl at 2.07–2.26 Å
   Cl (0.000, 0.000, 0.949): 2 Al at 2.26 Å
   Cl (0.340, 0.000, 0.259): 1 Al at 2.07 Å
   Cl (0.159, 0.500, 0.577): 1 Al at 2.07 Å
B) C2/m, 87.5 Å³ per formula unit, relative energy 0.0 kJ/mol; a = 5.900 Å, b = 10.212 Å, c = 6.113 Å, β = 108.2 °
   Al (0.500, 0.667, 0.000): 6 Cl at 2.31 Å
   Cl (0.785, 0.000, 0.772): 2 Al at 2.31 Å
   Cl (0.752, 0.179, 0.226): 2 Al at 2.31 Å

---

Bond lengths by coordination number

| bond | neighbours | average length, median (Å) | average length, middle 80% (Å) | crystals | example |
| --- | --- | --- | --- | --- | --- |
| Al–Cl | 4 | 2.14 | 2.13–2.14 | 84 | AlSeCl7 |
| Ga–Cl | 4 | 2.18 | 2.17–2.22 | 46 | Ga2SbTe4Cl7 |
| In–Cl | 4 | 2.37 | 2.36–3.29 | 6 | InSnCl3 |
| Tl–Cl | 4 | 2.43 | 2.43–3.41 | 5 | KTlCl4 |

---

bond,neighbours,"average length, median (Å)","average length, middle 80% (Å)",crystals,example
Al(III)–Cl,4,2.14,2.13–2.14,13,CaAl2Cl8
Al(III)–Cl,6,2.31,2.30–2.33,18,Cs3AlCl6

---

Al2QCl8, Q = Ti, V, Co and Ni, space group C2/c (No. 15) (±0.03 eV per atom)

| compound | a (Å) | b (Å) | c (Å) | β (°) | volume per formula unit (Å³) | formation energy (eV per formula unit) |
| --- | --- | --- | --- | --- | --- | --- |
| Al2TiCl8 | 16.946 | 7.561 | 11.725 | 131.2 | 282.5 | −19.88 |
| Al2VCl8 | 16.801 | 7.591 | 11.579 | 131.3 | 277.3 | −19.44 |
| Al2CoCl8 | 16.716 | 7.597 | 11.494 | 131.2 | 274.5 | −17.85 |
| Al2NiCl8 | 16.623 | 7.599 | 11.408 | 131.3 | 270.8 | −17.76 |

---

Crystal structure (±0.7 kcal/mol per atom)

### AlC3NCl3
Space group P1 (No. 1), 16 atoms in the conventional cell
Cell: a = 6.661 Å, b = 6.849 Å, c = 8.488 Å, α = 99.29 °, β = 104.21 °, γ = 90.03 °
Al ×1 at 0.3836 0.1157 0.7657
Al ×1 at 0.5409 0.9528 0.1781
C ×1 at 0.9145 0.6210 0.7112
C ×1 at 0.1029 0.3683 0.3514
C ×1 at 0.9560 0.5581 0.5814
C ×1 at 0.2270 0.2400 0.2860
C ×1 at 0.0275 0.4641 0.4551
C ×1 at 0.8409 0.7288 0.9835
N ×1 at 0.8732 0.6820 0.8521
N ×1 at 0.3380 0.1282 0.2389
Cl ×1 at 0.4926 0.3530 0.6773
Cl ×1 at 0.3772 0.6868 0.0666
Cl ×1 at 0.4051 0.8406 0.6226
Cl ×1 at 0.6305 0.1364 0.0107
Cl ×1 at 0.7891 0.9714 0.3850
Cl ×1 at 0.1009 0.1527 0.8345
Volume 185.0 Å³ per formula unit, formation energy -71 kcal/mol
Varun Saini
(Indira Gandhi Center for Atomic Research)
The text is interrupted here by numbers from a calculation:
Crystal structures (calculated, ±1.2 kcal/mol per atom)

Mn2SbN
Space group P4/nmm (No. 129), 8 atoms in the conventional cell, origin choice 2
Cell: a = 3.858 Å, c = 9.796 Å
Mn ×2 at 0.2500 0.2500 0.0331; neighbours 4 N at 1.96 Å, 1 Sb at 2.73 Å, 4 Mn at 2.80 Å
Mn ×2 at 0.2500 0.7500 0.5000; neighbours 4 Sb at 2.67 Å, 4 Mn at 2.73 Å
Sb ×2 at 0.2500 0.2500 0.3123; neighbours 5 Mn at 2.67–2.73 Å
N ×2 at 0.2500 0.7500 0.0000; neighbours 4 Mn at 1.96 Å
Volume 72.9 Å³ per formula unit, formation energy 2 kcal/mol

---

Ag6MgV2O8
Space group P1 (No. 1), 17 atoms in the conventional cell
Cell: a = 5.336 Å, b = 5.687 Å, c = 8.918 Å, α = 88.24 °, β = 87.79 °, γ = 69.63 °
Mg ×1 at 0.0014 0.5013 0.4998; neighbours 4 O at 2.04–2.10 Å
V ×1 at 0.7772 0.5569 0.2243; neighbours 4 O at 1.69–1.76 Å
V ×1 at 0.2242 0.4426 0.7757; neighbours 4 O at 1.69–1.76 Å
Ag ×1 at 0.3797 0.1858 0.1740; neighbours 4 O at 2.24–2.48 Å
Ag ×1 at 0.9792 0.0202 0.6474; neighbours 2 O at 2.41–2.49 Å, 1 Ag at 2.64 Å
Ag ×1 at 0.6206 0.8133 0.8264; neighbours 4 O at 2.24–2.47 Å
Ag ×1 at 0.0159 0.9826 0.3528; neighbours 2 O at 2.39–2.50 Å, 1 Ag at 2.64 Å
Ag ×1 at 0.0002 0.9998 0.9998; neighbours 4 O at 2.12–2.75 Å
Ag ×1 at 0.4964 0.9990 0.5003; neighbours 2 O at 2.27 Å
O ×1 at 0.2146 0.7309 0.8398; neighbours 1 V at 1.74 Å, 3 Ag at 2.12–2.41 Å
O ×1 at 0.9019 0.4572 0.7266; neighbours 1 V at 1.76 Å, 1 Mg at 2.10 Å, 2 Ag at 2.24–2.49 Å
O ×1 at 0.7860 0.2688 0.1599; neighbours 1 V at 1.74 Å, 3 Ag at 2.12–2.39 Å
O ×1 at 0.0994 0.5431 0.2728; neighbours 1 V at 1.76 Å, 1 Mg at 2.10 Å, 2 Ag at 2.24–2.50 Å
O ×1 at 0.6288 0.7952 0.1038; neighbours 1 V at 1.69 Å, 3 Ag at 2.25–2.75 Å
O ×1 at 0.3719 0.2044 0.8964; neighbours 1 V at 1.69 Å, 3 Ag at 2.25–2.75 Å
O ×1 at 0.6378 0.6097 0.4021; neighbours 1 V at 1.71 Å, 1 Mg at 2.04 Å, 1 Ag at 2.27 Å
O ×1 at 0.3647 0.3893 0.5982; neighbours 1 V at 1.71 Å, 1 Mg at 2.04 Å, 1 Ag at 2.27 Å
Volume 253.5 Å³ per formula unit, formation energy −481 kcal/mol

---

NaGa2Zr2P3S3O24
Space group P1 (No. 1), 105 atoms in the conventional cell
Cell: a = 8.495 Å, b = 8.511 Å, c = 22.185 Å, α = 89.95 °, β = 89.31 °, γ = 60.09 °
Na: neighbours 6 O at 2.30–2.93 Å
Zr: neighbours 6 O at 1.96–2.17 Å
Ga: neighbours 6 O at 1.84–2.20 Å
P: neighbours 4 O at 1.50–1.56 Å
S: neighbours 4 O at 1.44–1.49 Å
O: neighbours 0 to 1 P at 1.50–1.56 Å, 0 to 1 Zr at 1.96–2.17 Å, 0 to 1 S at 1.44–1.49 Å, 0 to 1 Ga at 1.84–2.20 Å, 0 to 1 Na at 2.30–2.93 Å
Volume 463.4 Å³ per formula unit, formation energy −1935 kcal/mol

---

MgFeVS4
Space group Imma (No. 74), 28 atoms in the conventional cell
Cell: a = 7.172 Å, b = 7.216 Å, c = 10.323 Å
Mg ×4 at 0.5000 0.2500 0.3762; neighbours 4 S at 2.40 Å
V ×4 at 0.2500 0.7500 0.2500; neighbours 6 S at 2.44 Å
Fe ×4 at 0.0000 0.5000 0.5000; neighbours 6 S at 2.45–2.48 Å
S ×8 at 0.5000 0.5204 0.2396; neighbours 1 Mg at 2.41 Å, 2 V at 2.44 Å, 1 Fe at 2.48 Å
S ×8 at 0.7695 0.7500 0.4861; neighbours 1 Mg at 2.40 Å, 1 V at 2.44 Å, 2 Fe at 2.45 Å
Volume 133.6 Å³ per formula unit, formation energy −156 kcal/mol


## Crystal structures (calculated, from a machine-learned potential, ±1.5 kcal/mol per atom)

### Na2Al8SiS11O48
Space group P1 (No. 1), 210 atoms in the conventional cell
Cell: a = 8.096 Å, b = 14.014 Å, c = 21.396 Å, α = 89.96 °, β = 89.95 °, γ = 89.92 °
Na: neighbours 6 to 8 O at 2.17–3.04 Å
Al: neighbours 6 O at 1.69–2.02 Å
Si: neighbours 4 O at 1.59–1.63 Å
S: neighbours 4 O at 1.44–1.49 Å
Velusamy Karuppanna Gounder
(Indira Gandhi Center for Atomic Research)